Integration cards allow integration-related operations like mail subscription, ticket creation, lead creation, etc. These cards will work based on the configurations set under the product integration settings.
Add Lead
This card can be used to generate lead in CRM. To use this card, Zoho CRM integration is mandatory.
- To add the card to the flow, click on the cardholder icon (+) and choose Add Lead under the Integration Card section.
- Inside the Advance Error Handling section, you can handle cases like when the integration is inactive or when the CRM record already exists.
- After clicking Save, you can view the card on the bot builder page.
- These are the possible flows while converting visitors to a lead in Zoho CRM:
- Success - To add cards based on lead creation success.
- Failure - To add cards in case of lead creation failure due to technical reasons.
- Integration is inactive - To add cards in case of the Zoho CRM integration is deleted or disabled.
Example - Generating a lead in Zoho CRM for the visitors.
- Generated lead in Zoho CRM for a visitor along with their name, company, email, and phone. You can also find the Lead Source and Lead Owner.

[calculated results, not part of this page]
+++
Calculated positions (bohr), relaxed molecules. Atoms in the order of the SMILES, hydrogens last

{"atoms": ["C", "C", "C", "N", "C", "C", "O", "O", "C", "C", "O", "H", "H", "H", "H", "H", "H", "H", "H", "H", "H", "H"],
 "positions": [[1.067, 4.048, 4.183], [1.564, 2.494, 2.271], [-0.495, 1.065, 0.955], [-0.133, -1.6, 1.029], [-2.055, -3.221, 1.643], [-1.326, -5.976, 1.617], [-4.15, -2.491, 2.234], [-0.823, 1.972, -1.622], [1.055, 1.497, -3.258], [0.47, 2.566, -5.812], [2.954, 0.349, -2.719], [-0.844, 4.346, 4.841], [2.562, 5.049, 5.146], [3.475, 2.189, 1.615], [-2.315, 1.445, 1.822], [1.523, -2.283, 0.398], [-0.484, -6.46, 3.432], [-3.017, -7.104, 1.356], [0.039, -6.398, 0.137], [-1.297, 1.778, -6.503], [2.0, 2.126, -7.102], [0.23, 4.603, -5.664]]}

Bonds of each atom but hydrogen, with their lengths:
C1: C2 2.513, H12 2.043, H13 2.041
C2: C1 2.513, C3 2.831, H14 2.043
C3: C2 2.831, N4 2.690, O8 2.752, H15 2.051
N4: C3 2.690, C5 2.588, H16 1.899
C5: N4 2.588, C6 2.850, O7 2.296
C6: C5 2.850, H17 2.059, H18 2.049, H19 2.057
O7: C5 2.296
O8: C3 2.752, C9 2.536
C9: O8 2.536, C10 2.830, O11 2.284
C10: C9 2.830, H20 2.054, H21 2.049, H22 2.056
O11: C9 2.284

Double bonds: C1=C2, C5=O7, C9=O11

C3 [C@H]: H15, N4, O8 anticlockwise seen from C2

SMILES: C=C[C@H](NC(C)=O)OC(C)=O

---

{"atoms": ["C", "C", "C", "C", "C", "C", "C", "O", "C", "C", "C", "N", "O", "C", "C", "H", "H", "H", "H", "H", "H", "H", "H", "H", "H", "H", "H", "H"],
 "positions": [[-5.026, 6.667, -0.247], [-2.759, 5.017, -0.69], [-2.643, 3.396, -2.758], [-0.52, 1.907, -3.195], [1.547, 2.01, -1.573], [3.84, 0.361, -1.967], [3.963, -1.622, 0.089], [5.605, -1.619, 1.692], [1.911, -3.551, 0.067], [1.844, -5.398, 1.779], [-0.198, -7.335, 1.713], [-0.065, -9.075, 3.598], [-1.84, -7.371, 0.102], [1.436, 3.622, 0.511], [-0.686, 5.103, 0.94], [-4.767, 8.517, -1.118], [-5.346, 6.962, 1.764], [-6.722, 5.826, -1.055], [-4.232, 3.283, -4.04], [-0.476, 0.656, -4.814], [5.577, 1.461, -1.891], [3.717, -0.577, -3.8], [0.459, -3.457, -1.373], [3.29, -5.486, 3.227], [1.237, -8.962, 4.964], [-1.423, -10.393, 3.705], [3.018, 3.704, 1.806], [-0.74, 6.341, 2.567]]}

Bonds of each atom but hydrogen, with their lengths:
C1: C2 2.839, H16 2.061, H17 2.058, H18 2.058
C2: C1 2.839, C3 2.630, C15 2.638
C3: C2 2.630, C4 2.630, H19 2.045
C4: C3 2.630, C5 2.629, H20 2.046
C5: C4 2.629, C6 2.852, C14 2.637
C6: C5 2.852, C7 2.859, H21 2.057, H22 2.063
C7: C6 2.859, O8 2.295, C9 2.816
O8: C7 2.295
C9: C7 2.816, C10 2.519, H23 2.047
C10: C9 2.519, C11 2.815, H24 2.048
C11: C10 2.815, N12 2.569, O13 2.301
N12: C11 2.569, H25 1.890, H26 1.895
O13: C11 2.301
C14: C5 2.637, C15 2.623, H27 2.046
C15: C2 2.638, C14 2.623, H28 2.045

Double bonds: C7=O8, C9=C10, C11=O13
Aromatic bonds: C2:C3, C2:C15, C3:C4, C4:C5, C5:C14, C14:C15

C9=C10 E: C7 and C11 on opposite sides

SMILES: Cc1ccc(CC(=O)/C=C/C(N)=O)cc1

---

{"atoms": ["C", "C", "C", "C", "C", "C", "C", "C", "C", "C", "C", "O", "C", "F", "F", "F", "C", "C", "H", "H", "H", "H", "H", "H", "H", "H", "H", "H", "H", "H", "H", "H", "H"],
+++
Back to the page.

This card can be used to convert the visitor to a contact. To use this card, Zoho CRM integration is mandatory.
- To add the card to the flow, click on the cardholder icon (+) and choose Add Contact under the Integration Card section.
- Now, Specify a name for the card.
- Provide the output field attribute,
- Contact ID - Variable for the Contact ID to be associated with Zoho CRM.
- Inside the Advance Error Handling section, you can handle cases like when the integration is inactive.
- These are the possible flows while converting the visitor to a contact:
- Success - To add cards based on contact creation success.
- Failure - To add cards in case of contact creation failure due to technical reasons.
- Integration is inactive - To add cards in case the Zoho CRM Integration may be deleted or disabled.
- After clicking Save, you can view the card on the bot builder page.
Example - Associating a Contact in Zoho CRM for the visitors.
- Generated Contact in Zoho CRM for a visitor along with their name, company, email, and phone. You can also find the Contact Owner.

This card can be used to create a deal for the visitor. To use this card, Zoho CRM integration is mandatory.
- To add the card to the flow, click on the cardholder icon (+) and choose Add Deal under the Integration Card section.
- Inside the Advance Error Handling section, you can handle cases like when the integration is inactive.
- Then, click Save.
There are two possible flows while converting the visitor to a lead:
- Success - To add cards based on deal creation success.
- Failure - To add cards in case of deal creation failure due to technical reasons.
- Integration is inactive - To add cards in case of the Zoho CRM integration is deleted or disabled.
Example: Creating a deal for automobile business.
- The deal will be created under the visitor's name with the provided details.
This card can be used to create a desk ticket for the visitor. To use this card, Zoho Desk integration is mandatory.
- To add the card to the flow, click on the cardholder icon (+) and choose Add Ticket under the Integration Card section.
- Now, specify a name for the card.
- Provide the input and output field attributes:
- Subject - Subject for the ticket (dynamic text can be used).
- Status - Status for the ticket, you can use either the inbuilt Desk status such as Open, Need Information, Escalated, Closed, On Hold, or bot context.
- Priority - Priority of the ticket, you can use either the inbuilt Desk priorities like High, Medium, Low, None, or bot context.
- Classification - Classification of the ticket, it can be either inbuilt Desk classification namely Question, problem, Feature, Others, or bot context.
- Department - Department for the ticket to be assigned. (Note: Only the department associated with Zoho Desk will be available here)
- Assignee ID - Unique ID of the agent for the tickets to be associated.
Then, set a variable for,
1. Ticket ID - Variable for the ticket ID to be associated with Zoho Desk.
2. Ticket number - Variable for the ticket number to be associated with Zoho Desk.
- Inside the Advance Error Handling section, you can handle cases like when the integration is inactive, invalid desk department, or invalid ticket assignee. Click Save.
- After clicking Save, you can view the card on the bot builder page.
- These are the possible flows while converting associating a ticket in Zoho Desk:
- Success - To add cards based on ticket creation success.
- Failure - To add cards in case of ticket creation failure due to technical reasons.
- Integration is inactive - To add cards in case the Zoho Desk integration is deleted or disabled.
- Invalid desk department - To add cards in case of the department in Zoho Desk integration is either invalid, deleted, or disabled.
- Invalid ticket assignee - To add cards in case the operator in Zoho Desk integration is either invalid, deleted, or disabled.
Example - Allowing visitors to create a ticket in Zoho Desk using Add Ticket Card. (%issue.request% - bot context for visitor's issue).
- Tickets will be created in Zoho Desk according to the configuration made in the Codeless bot.
Note: The ticket number can be given to the visitor using the output field mapping (Ticket Number - %tic%), which acts as the visitor's field.
In this case, the priority is low because the card is configured as low. The priority option can be made unique to the visitors by using an option card and saving it in the bot context, and this is applicable for Status and Classification. Add to Mailing list
This card can add the visitors to integrated campaign services like Zoho Campaign. To use this card, Zoho Campaigns integration is mandatory. Once the card is activated the visitor will be added to the mailing list of the integrated campaign service.
- Click on the card holder (+) icon to view the cards gallery and select the Add to Mailing list card under the Integration Card section.
Example - Adding a visitor to the Zoho Campaign contact list.
- Add the visitor along with their name, email, and phone in the contact list in the respective List key.

Book Appointment
Book Appointment card allows you to schedule bookings/appointments. To use this card,
Zoho booking integration is mandatory.
- To add the card to the flow, click on the cardholder icon (+) and choose Book Appointment card under the Integration Card section.
- Next, specify a name for the card.
- Followed by this, select the appointment type. It can either be services or staffs.
- Services - List of services under the integrated workspace.
- Staff - List of staff under the integrated workspace.
- Then, choose the service or staff and click on Save.

- When a service is selected, the visitors can choose their preferred staff who comes under the selected service as per their availability.
- Similarly, when a staff is selected, the visitors will have the provision to choose the service that the staff is associated with.
These are the possible flows while using the Book Appointment card:
- Success - To add cards based on successful appointment scheduling.
- Text Response - To add cards in case the visitors send a reply instead of scheduling an appointment.
- Invalid resource - To add cards in case the service or staff is removed/deleted.
- Failure - To add cards when scheduling an appointment failed due to technical reasons.
Example - Allowing visitors to schedule an appointment for a service in Zoho Bookings.
The appointments will be reflected in Zoho Bookings.

Pro Tip: If you have multiple service/staff, list them in the
button card or
options card and schedule an appointment based on the visitors' choice.
Get Payment
- To add the card to the flow, click on the cardholder icon (+) and choose Get Payment under the Integration Cards section.
- Next, specify a name for the card.
- Choose a payment in the drop-down. The payment details will be displayed. After verifying, click on Save.
- Also, provide a context variable in output filed mapping to perform API tasks.

Note: If the card shows "No payment page found". There is no payment page associated with the brand. To add one, navigate to
Settings > Integration > Zoho Checkout and add a payment. To know more,
click here.
These are the possible flows while using the Get Payment card:
- Success - To add cards based on successful payment.
- Failure - To add cards when the payment is failed due to technical reasons.
Example: Payment for an order for e-commerce.
The payment will be reflected in Zoho Checkout.